Everyday we are challenged in our faith. We are told to forget the promise of eternity and simply indulge in life now. Things that were taboo when I was younger and are given now. Society has pushed the line so far its just sick. We’ve grown to accept the pain and suffering and disgusting lifestyle as being normal, and have started to receive “pleasure” from it. One of the biggest things I’ve heard that held people from committing to Chirst is they didn’t want to let go of the life they were leading. They know they’ve got something greater in store, but they’ve learned to love what they had. It’s a sad thought. But I see myself doing that in the battles along the way. Instead of fighting for ultimate gratification, I desire not to fight and live with the temporary satisfaction.
God led the Israelites out of Egypt and told them he was going to take them to a land “flowing with milk and honey.” Such a beautiful picture for these people who were oppressed in Egypt. Leaving the pain and torture and going to a life of freedom. Sure, there were some perks in Egypt, if you can call it that. They were at least being fed there. And that always gave them something to look back to. They desired the end result right away. God made them walk, and they did not like that idea. They were hungry, and they complained. They were tired, and they complained. Whenever they didn’t get what they wanted, they complained. And God Provided. And then they were thankful for a few minutes, before complaining some more.
+++
Relaxed crystal structures (calculated, from a machine-learned potential, ±0.7 kcal/mol per atom)

### Ba2MgCuNi2F14
Space group C2/c (No. 15), 80 atoms in the conventional cell
Cell: a = 13.228 Å, b = 5.538 Å, c = 13.771 Å, β = 90.73 °
Ba ×8 at 0.7088 0.4959 0.3796
Mg ×4 at 0.5000 0.8456 0.2500
Cu ×4 at 0.5000 0.0000 0.0000
Ni ×8 at 0.6224 0.4949 0.1235
F ×8 at 0.9909 0.9621 0.6522
F ×8 at 0.6167 0.2749 0.5304
F ×8 at 0.7451 0.9864 0.4020
F ×8 at 0.5317 0.0165 0.3675
F ×8 at 0.6432 0.7578 0.2230
F ×8 at 0.6433 0.2711 0.2154
F ×8 at 0.8915 0.2609 0.9770
Volume 252.2 Å³ per formula unit, formation energy -1324 kcal/mol

### Rb2AgTaI6
Space group Fm-3m (No. 225), 40 atoms in the conventional cell
Cell: a = 11.556 Å
Rb ×8 at 0.2500 0.2500 0.2500
Ta ×4 at 0.5000 0.5000 0.5000
Ag ×4 at 0.5000 0.5000 0.0000
I ×24 at 0.5000 0.5000 0.2561
Volume 385.8 Å³ per formula unit, formation energy -191 kcal/mol

### NiN2I2
Space group Pc (No. 7), 10 atoms in the conventional cell
Cell: a = 4.059 Å, b = 7.128 Å, c = 8.793 Å, β = 112.87 °
Ni ×2 at 0.9317 0.6590 0.0357
I ×2 at 0.3361 0.9557 0.2998
I ×2 at 0.7139 0.5910 0.6684
N ×2 at 0.8988 0.8822 0.0958
N ×2 at 0.1196 0.5872 0.9005
Volume 117.2 Å³ per formula unit, formation energy 136 kcal/mol

### Si
Space group Im-3m (No. 229), 12 atoms in the conventional cell
Cell: a = 6.676 Å
Si ×12 at 0.5000 0.0000 0.7500
Volume 24.8 Å³ per formula unit, formation energy 7 kcal/mol

### MgMo4Te4Se2S2
Space group Cm (No. 8), 26 atoms in the conventional cell
Cell: a = 5.840 Å, b = 3.372 Å, c = 38.790 Å, β = 90.12 °
Mg ×2 at 0.3302 0.0000 0.3638
Te ×2 at 0.1684 0.5000 0.7007
Te ×2 at 0.3328 0.0000 0.0534
Te ×2 at 0.3342 0.0000 0.1491
Te ×2 at 0.1670 0.5000 0.6050
Mo ×2 at 0.1669 0.5000 0.1012
Mo ×2 at 0.1660 0.5000 0.4787
Mo ×2 at 0.3358 0.0000 0.2694
Mo ×2 at 0.3344 0.0000 0.6529
Se ×2 at 0.3321 0.0000 0.4365
Se ×2 at 0.3333 0.0000 0.5209
S ×2 at 0.1696 0.5000 0.3089
S ×2 at 0.1686 0.5000 0.2313
Volume 381.9 Å³ per formula unit, formation energy -139 kcal/mol

### LiCu2Rh4O8
Space group P1 (No. 1), 15 atoms in the conventional cell
Cell: a = 5.935 Å, b = 6.014 Å, c = 6.025 Å, α = 91.41 °, β = 117.32 °, γ = 118.88 °
Li ×1 at 0.8167 0.9683 0.6512
Cu ×1 at 0.0070 0.9340 0.0847
Cu ×1 at 0.4511 0.6668 0.1805
Rh ×1 at 0.2486 0.3821 0.6213
Rh ×1 at 0.2526 0.8848 0.6236
Rh ×1 at 0.7452 0.3732 0.1202
Rh ×1 at 0.7490 0.3803 0.6218
O ×1 at 0.7833 0.1646 0.3867
O ×1 at 0.2196 0.6072 0.3708
O ×1 at 0.2954 0.1535 0.4263
O ×1 at 0.2055 0.6184 0.8243
O ×1 at 0.7784 0.6268 0.3968
O ×1 at 0.7101 0.5860 0.8560
O ×1 at 0.7143 0.1325 0.8477
O ×1 at 0.2730 0.1464 0.8632
Volume 158.7 Å³ per formula unit, formation energy -315 kcal/mol


# Crystal structures (computed, ±0.05 eV/atom)

TbTi2Ga4
Space group I4/mmm (No. 139), 14 atoms in the conventional cell
Cell: a = 6.728 Å, c = 5.451 Å
Tb ×2 at 0.0000 0.0000 0.0000; neighbours 12 Ga at 2.89–3.31 Å, 8 Ti at 3.63 Å
Ti ×4 at 0.0000 0.5000 0.7500; neighbours 2 Ti at 2.73 Å, 8 Ga at 2.79 Å, 4 Tb at 3.63 Å
Ga ×8 at 0.3033 0.3033 0.0000; neighbours 4 Ga at 2.65–2.91 Å, 4 Ti at 2.79 Å, 3 Tb at 2.89–3.31 Å
Volume 123.4 Å³ per formula unit, formation energy -0.601 eV/atom
Same arrangement of atoms: ErMo2Al4, ScV2Ga4, CeAu4Zn2, ZrV2Ga4

Co2BiBP2O10
Space group P2_1/m (No. 11), 32 atoms in the conventional cell
Cell: a = 5.037 Å, b = 11.248 Å, c = 6.383 Å, β = 107.94 °
Co ×4 at 0.6481 0.1046 0.6628; neighbours 6 O at 2.06–2.18 Å
Bi ×2 at 0.7465 0.7500 0.0599; neighbours 6 O at 2.12–2.44 Å
+++
(end of the data)
Then God called together 12 of the leaders of Israel, one from each of the tribes. He told them to go check out the land that He promised them, and see if it’s any good. They scanned the land for 40 days, and came back home. The place was amazing…everything they could have ever wanted. Amazing growth of plants and fruit, a beautiful place to live. But there is one problem…in order to get into that place, they are going to have to fight a rather large army. And that struck fear in them. They are such a small people, there is no way they would be able to overcome and claim that land as their own. It just doesn’t work out. But then you get these two “naive” guys, Caleb and Joshua, who went into the land to explore it with the others. They saw everything the other leaders saw. The saw the land flowing with milk and honey, and they saw the people they would have to overcome. And they said “Let’s do it.” Too bad they nobody else believed them, and lies spread that the land could not be overcome and such. And when you report such bad news to a bunch of complaining people, you’re really only going to get more complaining.
The people cried out against Moses and Aaron and God. Again, they looked back at Egypt as if they were living in luxury, claiming that it was better than what God is providing. But Caleb and Joshua cried out to everyone, “These people can be overcome because we have God on our side. The Lord isn’t with them, but with us. WE have the power.” Ummm…yeah. That didn’t really convince the Israelites too much. It just led to more complaints against God. So what did God do? He basically denied them entrance into the land. These people complained and argued and longed to live elsewhere, so God let them have what they wanted. For the 40 days that the leaders explored the land, God made them all wander around in the desert for 40 years…and the leaders who did get a glimpse of Canaan but refused to go in died in the desert. Everyone except Joshua and Caleb. The two who trusted, the two with faith. The two who desired to follow whole-heartedly to the plan that God had.
Joshua and Caleb saw the world through the same eyes that the other leaders did. They saw the goodness that God was leading them to, and they saw the obstacles they had to overcome. The only difference was they were willing to except the fact that although they don’t understand, God does. They saw the glimpses of God’s grace and provision, and trusted that it wasn’t all He had to offer. They feared the Lord more than they feared man, and were blessed because of it.
Many times the numbers seem against us. Many times the journey into perfection seems so hard that living in imperfection seems bearable. Because we can’t grasp how (1 + Jesus) is strong enough to overcome any power, we simply turn away. We’ve been given glimpses of eternity. God’s described it to us, and promised it to us. He said, “Here it is. Follow me and I’ll lead you through it all.” We’ve seen moments of His power helping us overcome smaller battles, but for some reason we still don’t believe He’s strong enough to overcome the big ones. It’s because as the struggles get bigger, our eyes start to focus on ourselves and not on God…and obviously it’s impossible then.
Every generation is getting worse and worse. The issues I dealt with in college are challenging the kids in high school. The culture is becoming more accepting of sinful lifestyles, and are promoting it as fun and exciting. As more and more youngn’s are coming in that I know, it’s starting to really tear at my heart. What kind of stuff are Alexis, Jaden, Isabelle, Elijah, Josiah, Nathan and all the others going to be hit with? What kind of world are we bringing them into? I pray that they will be able to go out and trust in God’s provision. I pray that they will be brought up seeing glimpses of God’s grace and mercy, and understand its only the beginning. I pray that they will influence the culture instead of being influenced by it.
I want my kids to be the “Joshua and Caleb” of their generation. Shoot…I want to be the “Joshua and Caleb” of my generation.
-- numbers from a calculation --
/*
Crystal structures of Sr3V2N4 (calculated, machine-learned potential, ±1.4 kcal/mol)

1) C2/c, 138.1 Å³ per formula unit, relative energy 24.8 kcal/mol; a = 11.377 Å, b = 8.588 Å, c = 5.659 Å, β = 92.8 °
   Sr (0.618, 0.367, 0.045): 6 N at 2.65–2.96 Å
   Sr (0.500, 0.104, 0.750): 6 N at 2.59–2.72 Å
   V (0.295, 0.878, 0.582): 4 N at 1.90–2.02 Å, 1 V at 2.58 Å
   N (0.629, 0.320, 0.528): 2 V at 1.96–2.02 Å, 5 Sr at 2.69–2.96 Å
   N (0.329, 0.938, 0.901): 2 V at 1.90–1.93 Å, 4 Sr at 2.59–2.72 Å
2) Pnna, 142.2 Å³ per formula unit, relative energy 0.0 kcal/mol; a = 5.890 Å, b = 10.029 Å, c = 9.628 Å
   Sr (0.618, 0.658, 0.920): 6 N at 2.56–3.24 Å
   Sr (0.750, 0.000, 0.902): 6 N at 2.68–2.86 Å
   V (0.750, 0.000, 0.235): 4 N at 1.89 Å, 2 V at 2.58 Å
   V (0.651, 0.750, 0.250): 4 N at 1.96–2.02 Å, 2 V at 2.58 Å
   N (0.849, 0.853, 0.126): 2 V at 1.90–1.96 Å, 5 Sr at 2.56–3.24 Å
   N (0.511, 0.916, 0.333): 2 V at 1.89–2.02 Å, 4 Sr at 2.57–2.86 Å

Crystal structures of Sr3Yb (±0.6 kcal/mol)

1) P6_3/mmc, 206.6 Å³ per formula unit, relative energy 0.0 kcal/mol
   Sr: 8 Sr at 4.14–4.22 Å, 4 Yb at 4.17 Å
   Yb: 12 Sr at 4.17 Å
2) Fm-3m, 202.0 Å³ per formula unit, relative energy 0.9 kcal/mol
   Sr: 4 Yb at 4.03 Å, 10 Sr at 4.03–4.66 Å
   Sr: 8 Sr at 4.03 Å, 6 Yb at 4.66 Å
   Yb: 14 Sr at 4.03–4.66 Å

Crystal structures of Sr3Zr

A) Fm-3m, 162.9 Å³ per formula unit, energy above the lowest 0.0 kcal/mol; a = 8.670 Å
   Sr (0.250, 0.250, 0.250): 10 Sr at 3.75–4.34 Å, 4 Zr at 3.75 Å
   Sr (0.500, 0.500, 0.500): 8 Sr at 3.75 Å, 6 Zr at 4.34 Å
   Zr (0.000, 0.000, 0.000): 14 Sr at 3.75–4.34 Å

B) Pm-3m, 167.8 Å³ per formula unit, energy above the lowest 2.6 kcal/mol; a = 5.516 Å
   Sr (0.000, 0.500, 0.500): 8 Sr at 3.90 Å, 4 Zr at 3.90 Å
   Zr (0.000, 0.000, 0.000): 12 Sr at 3.90 Å

Crystal structures of Sr4Al6CrO16 (±17 kJ/mol)

A) Pna2_1, 416.6 Å³ per formula unit, energy above the lowest 0.0 kJ/mol; a = 9.456 Å, b = 13.295 Å, c = 13.255 Å
   Sr: 7 to 9 O at 2.51–3.06 Å
   Al: 4 O at 1.72–1.75 Å
   Cr: 4 O at 1.64–1.67 Å
   O: 0 to 2 Al at 1.72–1.75 Å, 2 Sr at 2.51–3.06 Å, 0 to 1 Cr at 1.64–1.67 Å
B) I-4m2, 417.8 Å³ per formula unit, energy above the lowest 17.0 kJ/mol; a = 9.367 Å, c = 9.522 Å
   Sr: 8 O at 2.59–2.88 Å
   Al: 4 O at 1.72 Å
   Cr: 4 O at 1.66 Å
   O: 0 to 2 Al at 1.72 Å, 2 Sr at 2.59–2.88 Å, 0 to 1 Cr at 1.66 Å

Crystal structures of Sr4Al6MoO16 (±7 meV/atom)

A) I4_1/acd, 415.1 Å³ per formula unit, energy above the lowest 0 meV/atom; a = 18.838 Å, c = 18.716 Å
B) I-4m2, 420.2 Å³ per formula unit, energy above the lowest 8 meV/atom; a = 9.376 Å, c = 9.560 Å
   Sr: 8 O at 2.59–2.82 Å
   Al: 4 O at 1.72–1.74 Å
   Mo: 4 O at 1.77 Å
   O: 0 to 2 Al at 1.72–1.74 Å, 2 Sr at 2.59–2.82 Å, 0 to 1 Mo at 1.77 Å

Crystal structures of Sr4Al6WO16

a) I4_1/acd, 415.1 Å³ per formula unit, relative energy 0 meV/atom
b) I-43m, 428.1 Å³ per formula unit, relative energy 18 meV/atom
   Sr: 7 O at 2.41–2.69 Å
   Al: 4 O at 1.74 Å
   W: 4 O at 1.77 Å
   O: 0 to 2 Al at 1.74 Å, 1 to 2 Sr at 2.41–2.69 Å, 0 to 1 W at 1.77 Å

* * *

## Polymorphs of Li2SrNb2O7 (calculated, from a machine-learned potential, ±7 meV/atom)

a) Fmm2, 139.4 Å³ per formula unit, relative energy 5 meV/atom; a = 5.596 Å, b = 17.798 Å, c = 5.601 Å
   Sr (0.000, 0.500, 0.512): 12 O at 2.68–2.92 Å
   Li (0.250, 0.250, 0.247): 4 O at 2.04–2.06 Å
   Nb (0.000, 0.384, 0.016): 6 O at 1.86–2.08 Å
   O (0.249, 0.106, 0.246): 2 Nb at 1.91–2.07 Å, 2 Sr at 2.69–2.78 Å
*/
-- end --
God promised us this eternal life with Him in heaven if we simply confess and believe (…and we follow His commands through the overflow of thankfulness). He painted such an amazing picture of that life. It’s simply a dream come true. No worries, no pain, no struggles, no fear, no anger, no hatred, no jealousy, no racism, no lies, no stereotypes. Just pure joy. What’s the catch?
I mean, seriously. Can there really be a life like that? I mean, wouldn’t you be at least a little
jealous of the person who is one step closer to the throne of God than you are? Isn’t it only natural that there would be “heavenly cliques” forming because of just so many people. Won’t there be some sadness in knowing that some of our friends/family aren’t in heaven with us?
According to God, no. We might not understand it, but God said its possible. And we won’t be able to comprehend it because that goes completely against how our minds work. We are sinful beings with selfish desires, and therefore we have evil/selfish motives that cause anger, jealousy, etc. But in heaven,
Unrelated to the article above, a table of results:
Relaxed crystal structure (computed, from a machine-learned potential, ±5 kJ/mol per atom)

MnTc2Sb
Space group Fm-3m (No. 225), 16 atoms in the conventional cell
Cell: a = 6.209 Å
Mn ×4 at 0.0000 0.5000 0.5000; neighbours 8 Tc at 2.69 Å, 6 Sb at 3.10 Å
Tc ×8 at 0.7500 0.2500 0.2500; neighbours 4 Sb at 2.69 Å, 4 Mn at 2.69 Å, 6 Tc at 3.10 Å
Sb ×4 at 0.0000 0.0000 0.5000; neighbours 8 Tc at 2.69 Å, 6 Mn at 3.10 Å
Volume 59.9 Å³ per formula unit, formation energy −46 kJ/mol
Same arrangement of atoms: Yb2RhAg, TiFe2As, HfRh2Zn, ScNi2Ga

* * *

Relaxed crystal structure (±3 kJ/mol per atom)

Mn2SbTe
Space group Pmn2_1 (No. 31), 8 atoms in the conventional cell
Cell: a = 3.883 Å, b = 7.231 Å, c = 6.873 Å
Mn ×2; neighbours 3 Sb at 2.88–2.90 Å, 3 Te at 2.90 Å
Mn ×2; neighbours 3 Te at 2.88–2.90 Å, 3 Sb at 2.89–2.92 Å
Sb ×2; neighbours 6 Mn at 2.88–2.92 Å
Te ×2; neighbours 6 Mn at 2.88–2.91 Å
Volume 96.5 Å³ per formula unit, formation energy -29 kJ/mol

-----

Crystal structures of LiSrMg14 (computed, machine-learned potential, ±2 kcal/mol)

A) Amm2, 388.7 Å³ per formula unit, relative energy 0.5 kcal/mol; a = 10.496 Å, b = 6.400 Å, c = 11.572 Å
   Sr: 2 Li at 3.21 Å, 10 Mg at 3.29–3.39 Å
   Li: 8 Mg at 3.11–3.30 Å, 2 Sr at 3.21 Å
   Mg: 8 to 12 Mg at 3.11–3.39 Å, 0 to 1 Li at 3.11–3.30 Å, 0 to 2 Sr at 3.29–3.39 Å

B) P-6m2, 389.7 Å³ per formula unit, relative energy 0.0 kcal/mol; a = 6.576 Å, c = 10.408 Å
   Sr: 12 Mg at 3.29–3.34 Å
   Li: 12 Mg at 3.12–3.29 Å
   Mg: 10 to 12 Mg at 3.12–3.43 Å, 0 to 2 Li at 3.12–3.29 Å, 0 to 2 Sr at 3.29–3.34 Å

Relaxed crystal structures (±0.05 eV/atom)

LiSrMg6
Space group Amm2 (No. 38), 16 atoms in the conventional cell
Cell: a = 5.180 Å, b = 6.366 Å, c = 12.686 Å
Sr ×2 at 0.5000 0.5000 0.1925; neighbours 2 Li at 3.25 Å, 10 Mg at 3.35–3.64 Å
Li ×2 at 0.5000 0.0000 0.1400; neighbours 8 Mg at 3.09–3.33 Å, 2 Sr at 3.25 Å
Mg ×4 at 0.5000 0.2446 0.4328; neighbours 1 Li at 3.09 Å, 8 Mg at 3.11–3.43 Å, 2 Sr at 3.45–3.64 Å
Mg ×4 at 0.0000 0.7522 0.0702; neighbours 6 Mg at 3.10–3.38 Å, 2 Li at 3.16 Å, 2 Sr at 3.42 Å
Mg ×2 at 0.0000 0.0000 0.3054; neighbours 8 Mg at 3.26–3.43 Å, 2 Li at 3.33 Å
Mg ×2 at 0.0000 0.5000 0.3594; neighbours 8 Mg at 3.10–3.26 Å, 2 Sr at 3.35 Å
Volume 209.2 Å³ per formula unit, formation energy 0.052 eV/atom

Zn5Cr20Ga4Se40
Space group I-4 (No. 82), 138 atoms in the conventional cell
Cell: a = 16.548 Å, c = 10.468 Å
Zn ×8 at 0.5997 0.6996 0.2504; neighbours 4 Se at 2.43 Å
Zn ×2 at 0.5000 0.5000 0.5000; neighbours 4 Se at 2.46 Å
Cr ×8 at 0.1951 0.6506 0.1214; neighbours 6 Se at 2.48–2.59 Å
Cr ×8 at 0.2999 0.3501 0.6252; neighbours 6 Se at 2.51–2.55 Å
Cr ×8 at 0.8979 0.5509 0.6188; neighbours 6 Se at 2.49–2.58 Å
Cr ×8 at 0.4978 0.7530 0.6232; neighbours 6 Se at 2.49–2.56 Å
Cr ×8 at 0.5996 0.4502 0.1241; neighbours 6 Se at 2.51–2.55 Å
Ga ×8 at 0.4008 0.8013 0.0001; neighbours 4 Se at 2.42–2.44 Å
Se ×8 at 0.4923 0.2526 0.8661; neighbours 1 Ga at 2.43 Å, 3 Cr at 2.55 Å
Se ×8 at 0.0923 0.4538 0.8651; neighbours 1 Ga at 2.42 Å, 3 Cr at 2.55–2.58 Å
Se ×8 at 0.6933 0.6547 0.8677; neighbours 1 Ga at 2.44 Å, 3 Cr at 2.54–2.59 Å
Se ×8 at 0.7939 0.3539 0.3645; neighbours 1 Ga at 2.43 Å, 3 Cr at 2.55 Å
Se ×8 at 0.3910 0.5535 0.3647; neighbours 1 Zn at 2.46 Å, 3 Cr at 2.52–2.56 Å
Se ×8 at 0.5079 0.2468 0.3846; neighbours 1 Zn at 2.44 Å, 3 Cr at 2.50 Å
Se ×8 at 0.1048 0.4478 0.3814; neighbours 3 Cr at 2.48 Å
Se ×8 at 0.7068 0.6458 0.3857; neighbours 1 Zn at 2.44 Å, 3 Cr at 2.50 Å
we’re redeemed and renewed, the old self is gone and we are completely washed clean of our sinful nature.
It’s so hard to follow though, when we have the picture of such greatness, and we are forced to walk the road of such meekness. The end result seems great, but the route to get there seems a
bit overwhelming. We see glimpses of grace and God’s power along the way, but is it truly enough? Is Christ’s death truly enough for us to get into heaven and live in “perfection”?Plain and simple – YES.